Halachah Articles

Collection of Articles on a Range of Topics

By Vaad Harabbonim on August 2, 2016

Halachos of the Three Weeks, Nine Days, and Tisha b’Av
A project of Midwest Agudas Yisroel Council of Synagogue Rabbonim

Inside, p. 37: The Special Halachos of Tisha b’Av Nidcheh by Rabbi Doniel Neustadt


By Vaad Harabbonim on October 9, 2015

Yoshon Season Has Officially Started

Rabbi Sholom Tendler — Star-K / YWN World Headquarters – NYC

Originally posted: The Yeshiva World

Pasted in at this point: numbers from a calculation
____________
# Computed tautomeric equilibria (isolated molecules, 298.15 K, from a machine-learned potential, ±0.02 eV)

tautomer A: tautomer B, ΔH (A to B) (eV), ΔG (A to B) (eV), B at equilibrium (%)
CC(C)C1CC(S(C)(=O)=O)=C(O)O1: CC(C)C1CC(S(C)(=O)=O)C(=O)O1, -0.654, -0.663, >99
CC(C)C1CC(=[N+]([O-])O)OC1=O: CC(C)C1CC([N+](=O)[O-])OC1=O, -0.691, -0.687, >99
CC(C)c1cc([NH+]([O-])O)oc1O: CC(C)C1CC([N+](=O)[O-])OC1=O, -2.118, -2.055, >99
CC(C)C1=C(O)OC(=[N+]([O-])O)C1: CC(C)C1CC([N+](=O)[O-])OC1=O, -1.638, -1.583, >99
CC(C)C1C=C([NH+]([O-])O)OC1=O: CC(C)C1CC([N+](=O)[O-])OC1=O, -1.659, -1.637, >99
CC(C)C1CC(c2ccccc2)=C(O)O1: CC(C)C1CC(c2ccccc2)C(=O)O1, -0.816, -0.807, >99
____________

Yoshon season has officially started. Many people get confused about what the terms Yoshon and Chodosh are. Here we present a brief explanation of each, followed by some product information.

The Torah (Vayikra 23:14) states that the new (i.e., Chodosh) crop of the five grains may not be eaten until after the second day of Passover (i.e., in Israel; in the Diaspora, not until after the third day). This means that the grain harvested this summer would not be allowed until after Passover of next year (i.e., 2016/5776). The term Yoshon (literally, old) refers to crops harvested last summer that became permitted after the following Passover. Thus, the 2014 crop of grains, harvested last summer, became permitted after this past Passover (i.e., 2015/5775). Grain planted at least two weeks (see Dagul Mervava Y.D. 293) or more before Passover is permitted upon harvest since it took root before Passover.

Outside of Israel, there are various customs based on numerous sources whether or not one needs to be stringent about only using Yoshon products. Each person should consult their Rov for guidance. In Israel, however, these leniencies do not apply. Therefore, any Israeli product bearing a reliable Kosher certification is definitely Yoshon.

Wheat in the USA has two planting seasons a year: winter and spring. Winter wheat can be planted anytime between October and February. The wheat grows to a young plant stage and remains in a stalled vegetative state until spring, at which time growth resumes. Once the wheat matures, it is harvested, usually in late spring/early summer. Spring wheat is planted between April and June and harvested as soon as it is ripe, typically 6-12 weeks after planting (usually at the end of July).

Since winter wheat is always planted at least two weeks before Passover, it is always Yoshon. Spring wheat, however, is planted right around Passover and [so far] never more than two weeks before, and thus always a Chodosh concern. Unlike wheat, the remaining four grains are single-season crops. Oats and barley are spring crops, planted around Passover and harvested in the summer, and therefore pose a Chodosh concern. Rye and spelt in the USA are winter crops and therefore never Chodosh.

Between Passover and the end of the summer (mid-August), all grain products are permitted because they are all either from a winter crop or the previous year’s spring crop. The new spring crop only enters the market around August, which signals the start of “the Yoshon season.” At that point, any products containing the new spring wheat, oats or barley may not be eaten by those who adhere to the stringency of Yoshon until after Passover of the following year.

STAR-K policy does not require our certified grain products to be Yoshon. However, any grain products made available at STAR-K certified facilities (e.g., all local bakeries) and characterized as Yoshon or retail products which make a Yoshon claim on the label, are required to be certified as Yoshon by the STAR-K. This means that STAR-K’s oversight program will include verifying the Yoshon status of any products we certify which are marketed and/or labeled as Yoshon.

The Guide to Yoshon by Rabbi Herman, which is updated and published every year, explains how to read the codes on various products to ascertain if they are produced from Yoshon or Chodosh grains. Due to the difficulty some people have in using this guide, we have prepared an abridged version (see attached) containing the most commonly used items and the date code information for those products.

Please refer to the guide for product information as well as local Baltimore establishment information. Since Yoshon availability can change at any time, consumers are urged to check with the Mashgiach at each establishment (or look for posted signs) prior to eating or shopping to ascertain Yoshon status. At catered events, the hashgocho cards will always list the Yoshon status for that event.

By Vaad Harabbonim on September 9, 2015

The cRc has issued a Guide to a Kosher New Year highlighting the kashrus concerns of Rosh Hashanah simanim, and offering recommendations to address the concerns.

The cRc’s 2015/5776 Guide to a Kosher New Year

By Vaad Harabbonim on April 24, 2015

Leading Poskim have issued the following opinion the issue of Shabbos Switches.

Kosher Switch Ruling

By Vaad Harabbonim on December 23, 2014
By Vaad Harabbonim on December 15, 2014

Special article from Agudath Israel of Illinois:

Proper Disposal of Chanukah Items
Part of “The Shaimos Project”, a division of the Ner Reuven Ahavas Hamitzvos Initiative. This new initiative from the Midwest Agudas Yisroel Council of Synagogue Rabbanim is thanks to the vision of Mr. and Mrs. David and Chaya Tova Hartman and has been dedicated in memory of their grandfather Mr. Reuven Brand. The intent of this initiative is to raise the awareness, appreciation and observance of our beloved mitzvos.

By Vaad Harabbonim on September 9, 2014
By Vaad Harabbonim on September 8, 2014
By Vaad Harabbonim on August 21, 2014
By Vaad Harabbonim on August 21, 2014
By Vaad Harabbonim on August 21, 2014
By Vaad Harabbonim on July 9, 2014
By Vaad Harabbonim on July 9, 2014
By Vaad Harabbonim on May 12, 2014
By Vaad Harabbonim on May 12, 2014
By Vaad Harabbonim on April 24, 2014
By Vaad Harabbonim on April 24, 2014
By Vaad Harabbonim on April 23, 2014
By Vaad Harabbonim on March 14, 2014
By Vaad Harabbonim on March 14, 2014